Absorb Bioresorbable Vascular Scaffold System
Absorb, the 4thRevolution in Interventional Cardiology
Absorb is a Bioresorbable Vascular Scaffold (BVS) system that elutes everolimus in a similar way to XIENCE V and then resorbs naturally into the body leaving no permanent scaffold*. Absorb is comprised of four key design elements: a bioresorbable scaffold, a bioresorbable coating, everolimus and the XIENCE V delivery system.
Absorb Design Elements†
Absorb defines a new paradigm - Vascular Reparative Therapy (VRT).VRT is designed to restore the vessel to a more natural state§, making natural vascular function possible. While stenting performance is characterized by a single phase of revascularisation, Absorb was designed with the premise of working in three phases to deliver VRT:
- Revascularisation
- Restoration
- Resorption
In the Revascularisation phase, Absorb revascularises like a best in class DES, XIENCE. Absorb achieves this goal by offering good deliverability, excellent conformability, a minimum of acute recoil, high radial strength, and controlled release of the anti-proliferative drug everolimus to minimise neointimal growth.
Restoration & Resorption
The goal of the restoration phase is to enable natural vessel function for improved long-term outcomes. Restoration of the vessel occurs as the scaffold benignly resorbs without inflammation. Absorb gradually ceases providing luminal support and evolves from an intact scaffold to a discontinuous structure embedded within neointimal tissue. As the scaffold degrades, the polymer is converted into lactic acid which is metabolised through the Krebs cycle and is ultimately converted into benign by-products of carbon dioxide and water.
-- a table of results --
'''
# Tautomers (computed, isolated molecules, 298.15 K, ±2 kJ/mol)

| tautomer A | tautomer B | ΔH (A to B) (kJ/mol) | ΔG (A to B) (kJ/mol) | B at equilibrium (%) |
| --- | --- | --- | --- | --- |
| NCc1cnc(Cl)[nH]1 | NCc1c[nH]c(Cl)n1 | 2 | 1 | 38 |
| C=CC(N)C(=O)NCC(=C)O | C=CC(N)C(=O)NCC(C)=O | -41 | -47 | >99 |
| C=CC(=N)C(O)NCC(C)=O | C=CC(N)C(=O)NCC(C)=O | -82 | -85 | >99 |
| C=CC(N)C(=O)NC=C(C)O | C=CC(N)C(=O)NCC(C)=O | -24 | -32 | >99 |
| C=CC(N)=C(O)NCC(C)=O | C=CC(N)C(=O)NCC(C)=O | -67 | -69 | >99 |
| OC=CC=Cc1ccco1 | O=CCC=Cc1ccco1 | -11 | -13 | >99 |
'''
Back to the page.
*Small platinum markers at scaffold edges remain for fluoroscopic landmarking.
†All illustrations are artists’ renditions.
§Versus current standard of care, DES.
Vascular Reparative Therapy (VRT) Heralds a New Era in Interventional Cardiology
The development of Bioresorbable Vascular Scaffolds was based on the premise that scaffolding and drug delivery to the diseased coronary vessel are only required on a temporary basis following coronary interventions. Several studies support this concept and indicate that there is no incremental clinical benefit of a permanent implant over time1-7. Absorb, the world’s first commercially available drug-eluting coronary Bioresorbable Vascular Scaffold (BVS), is designed to deliver Vascular Reparative Therapy (VRT) by eliminating the presence of a permanent mechanical restraint*. Vascular Reparative Therapy allows for mechanical conditioning, vasomotion and late lumen gain8. Preliminary evidence of vasomotion suggests that natural vessel function is possible to achieve improved long-term outcomes9. Late lumen gain has the potential for reduced TLR by maintaining a widely patent lumen10. The goal of VRT is to ultimately return the vessel back to a more natural state§with the possibility for delayed disease progression and improved angina control.
*Small platinum markers at scaffold edges remain for fluoroscopic landmarking.
§Versus current standard of care, DES.
1. Serruys PW, et al. A comparison of balloon-expandable-stent implantation with balloon angioplasty in patients with coronary artery disease. Benestent Study Group. N Engl J Med 1994;331(8):489-95.
2. Serruys PW, et al. Incidence of restenosis after successful coronary angioplasty: a time-related phenomenon. A quantitative angiographic study in 342 consecutive patients at 1, 2, 3, and 4 months. Circulation 1988;77(2):361-71.
3. Nobuyoshi M, et al. Restenosis after successful percutaneous transluminal coronary angioplasty: serial angiographic follow-up of 229 patients. J Am Coll Cardiol 1988;12(3):616-23.
4. Asakura M, et al. Remodeling of in-stent neointima, which became thinner and transparent over 3 years: serial angiographic and angioscopic follow-up. Circulation 1998;97(20):2003-6.
5. Witkowski A, et al. A randomized comparison of elective high-pressure stenting with balloon angioplasty: six-month angiographic and two-year clinical follow-up. On behalf of AS (Angioplasty or Stent) trial investigators. Am Heart J 2000;140(2):264-71.
6. Betriu A, et al. Randomized comparison of coronary stent implantation and balloon angioplasty in the treatment of de novo coronary artery lesions (START): a four-year follow-up. J Am Coll Cardiol 1999;34(5):1498-506.
7. Kandzari DE, et al. Comparison of long-term (seven year) outcomes among patients undergoing percutaneous coronary revascularization with versus without stenting. Am J Cardiol 2006;97(10):1467-72.
8. Serruys PW, et al. From metallic cages to transient bioresorbable scaffolds: change in paradigm of coronary revascularization in the upcoming decade? Eur Heart J 2012;33(1):16-25b.
9. ABSORB Cohort A 24-month and ABSORB Cohort B 12-month vasomotor function testing.
10. Between six months and two years in ABSORB Cohort B.
Clinical Data
- Complete scaffold resorption* by year 3 provides unique clinical benefits
- ABSORB II Randomized Clinical Trial
- 1 Year results of ABSORB II demonstrate proven safety and effectiveness with unique long-term benefits
- Absorb continues the trend toward consistent improvement in PCI outcomes
- Absorb delivers significant reduction in post-PCI angina
Complete scaffold resorption* by year 3 provides unique clinical benefits
Absorb Revascularizes like a best in class DES, Restores the vessel and Resorbs. Restored vascular function and improved coronary flow provide unique benefits such as:
- Lumen gain1
- Plaque regression1
- Vasomotion1
- Reduction of late events2
- Reduction of post-PCI angina3
OCT images from ABSORB Cohort B. Courtesy of RJ van Geuns, ErasmusMedicalCenter, Rotterdam.
*Small platinum markers at scaffold edges remain for fluoroscopic landmarking.
1. Serruys P. Cohort B 3 Year Clinical and Imaging Results. Presented at the 62nd Annual Scientific Session of the ACC, 9-11 Mar 2013, San Francisco.
2. Smits P. EXTEND 3 Year Presentation. Presented at TCT 2014, 13-17 Sep 2014, Washington, DC.
3. Serruys P. ABSORB II 1 Year Clinical Outcomes. Presented at TCT 2014,13-17 Sep 2014, Washington, DC.
ABSORB II Randomized Clinical Trial
ABSORB II is the first randomized clinical trial of a bioresorbable scaffold.
1 Year results of ABSORB II demonstrate proven safety and effectiveness with unique long-term benefits
ABSORB II is the first randomized clinical trial of a bioresorbable scaffold.
Absorb continues the trend toward consistent improvement in PCI outcomes
Absorb delivers significant reduction in post-PCI angina
* EXTEND. Excludes non-Japanese Asians.
† SPIRIT IV. Matched patients.
1. RITA-2 trial participants. Lancet. 1997;350:461-8. [Repeat revascularization rates estimated from the Kaplan-Meier curve.]
2. Boden WE, et al. N Engl J Med. 2007;356:1503-16.
3. Spertus JA, et al. Circ Cardiovasc Qual Outcomes. 2013;6:409-18.
4. Accessed 3 Sep 2014.
5. Stone GW. SPIRIT IV. Presented at TCT 2013, 27 Oct – 1 Nov 2013, San Francisco.
6. Serruys P. ABSORB II 1 Year Clinical Outcomes. Presented at TCT 2014, 13-17 Sep 2014, Washington, DC.
7. Smits P. EXTEND 3 Year Presentation. Presented at TCT 2014, 13-17 Sep 2014, Washington, DC.
~~~
## Tautomeric equilibria (computed, gas phase, 298.15 K, ±1.5 kJ/mol)

tautomer A        tautomer B        ΔH (A to B) (kJ/mol)  ΔG (A to B) (kJ/mol)
CC(=O)CC(C)(C)CO  CC(O)=CC(C)(C)CO  43.9                  44.2
CC(=O)CC(C)(C)CO  C=C(O)CC(C)(C)CO  47.3                  50.0
NCCC=CC(N)=O      N=C(O)C=CCCN      50.8                  45.8
Sc1nnns1          S=c1nn[nH]s1      53.4                  51.7
Sc1nnns1          S=c1[nH]nns1      -9.2                  -7.8
CCc1nc(O)cs1      CC=C1NC(O)=CS1    104.7                 101.8
CCc1nc(O)cs1      CC=C1NC(=O)CS1    1.4                   -2.1
CCc1nc(O)cs1      CCC1=NC(=O)CS1    -4.4                  -5.9
CCc1nc(O)cs1      CC=C1N=C(O)CS1    36.3                  34.5
Oc1cnoc1          O=C1C=NOC1        11.8                  13.5
O=C(OO)C1CCCO1    OOC(O)=C1CCCO1    89.6                  86.6
C=CCC(=O)N(C)CO   C=CC=C(O)N(C)CO   76.0                  80.0
C=NOC(=O)CCOC     C=NOC(O)=CCOC     81.2                  85.7
C=COC(=O)CCCO     C=COC(O)=CCCO     95.8                  95.3
CC(=O)N(C)CS      C=C(O)N(C)CS      98.1                  99.7
NC1C(=O)NC1CF     NC1=C(CF)NC1O     124.1                 123.0
NC1C(=O)NC1CF     NC1=C(O)NC1CF     123.8                 123.6
NC1C(=O)NC1CF     NC1C(O)=NC1CF     63.2                  67.2
NC1C(=O)NC1CF     N=C1C(O)NC1CF     92.8                  94.2
C#CC=CC=CS        C#CC=CCC=S        27.4                  26.8


Geometry and vibrations (computed, isolated molecules, Å, at the energy minimum)

**c1ccc2[nH]c(C3CC3)cc2c1, C11H11N**

Harmonic vibrations (cm^-1): 46, 102, 140, 230, 242, 311, 329, 402, 451, 458, 529, 583, 618, 646, 677, 744, 758, 787, 792, 816, 828, 855, 902, 912, 919, 941, 980, 996, 1032, 1052, 1071, 1071, 1130, 1134, 1152, 1171, 1206, 1218, 1246, 1256, 1314, 1359, 1378, 1395, 1461, 1480, 1497, 1514, 1531, 1610, 1639, 1668, 3143, 3148, 3178, 3184, 3189, 3194, 3206, 3230, 3244, 3248, 3682
Zero-point energy: 120.4 kcal/mol
Entropy at 298.15 K (vibrations below 60 cm^-1 counted as 60): 402.3 J/(mol K)
Rotational constants (GHz): 3.019, 0.550, 0.483

23
c1ccc2[nH]c(C3CC3)cc2c1
C 0.3865 1.3224 0.5831
N -0.0804 -0.5453 -0.5546
H 0.7301 2.3173 0.8096
H -0.1492 -1.2022 -1.3081
C -0.2182 0.3859 1.4843
H -1.3032 -2.7865 0.7087
H 1.7758 -0.6961 -2.6197
H 1.3741 2.2594 -1.8182
C -0.4984 -0.7775 0.7363
H 0.2864 1.6709 -3.9756
C 0.9887 1.2547 -1.9072
C 0.3463 0.8986 -3.2247
H -1.4096 -0.6942 4.4580
H 2.5569 0.7473 -3.4008
H -0.3498 1.2905 3.4420
C -0.5520 0.4123 2.8441
H -0.5014 0.2296 -3.1967
C -1.4148 -1.8496 2.6449
C 1.6988 0.3488 -2.8823
H -1.8801 -2.7044 3.1149
C -1.0952 -1.9036 1.2978
C -1.1460 -0.7024 3.4100
C 0.4550 0.7240 -0.6457

**Brc1ccc2cccc(Cc3ccccc3)c2c1, C17H13Br**

Harmonic vibrations (cm^-1): 20, 30, 48, 85, 128, 154, 200, 212, 263, 284, 311, 327, 410, 419, 446, 467, 499, 518, 531, 554, 607, 622, 630, 669, 708, 724, 758, 765, 786, 822, 842, 848, 860, 886, 894, 912, 927, 955, 975, 989, 989, 1006, 1018, 1050, 1062, 1085, 1100, 1106, 1161, 1172, 1185, 1197, 1200, 1221, 1234, 1259, 1284, 1309, 1343, 1364, 1370, 1398, 1413, 1472, 1478, 1484, 1493, 1532, 1537, 1626, 1631, 1633, 1652, 1665, 3033, 3074, 3166, 3172, 3174, 3180, 3181, 3186, 3195, 3201, 3207, 3213, 3216
Zero-point energy: 154.4 kcal/mol
Entropy at 298.15 K (vibrations below 60 cm^-1 counted as 60): 507.2 J/(mol K)
Rotational constants (GHz): 0.361, 0.281, 0.175

31
Brc1ccc2cccc(Cc3ccccc3)c2c1
C 0.1322 -0.5818 3.3953
H 0.0872 -2.6676 -4.3438
H -3.4723 3.1425 0.7717
~~~
Post PCI Angina
Post PCI angina
Ordering Information
Absorb is available in seven sizes.